8 White Identities According To The Marxist Left
8 Weak White Identities Vs 8 Weak Black Indentities
Are you fucking kidding me!! This IS the latest brainwashing that they are teaching YOUR CHILDREN! 8 Weak White Identities is what it really is. How the fuck do you not see what is happening here?? The people who created this propaganda bullshit are spoon-feeding it to the weak minded people, like the ones who would kneel before a black person, ask for forgiveness and wash their feet for something they had NO part in!!! You can watch Ben Shapiro’s full episode here.
This is what Black Lives Matter, who is run by WHITE PEOPLE, is all about. THEY ARE a Marxist organization, funded by the NAZI LOVING JEW George Soros!! Patrisse Khan-Cullors has made MILLIONS OF DOLLARS being a racist. She, like Black Lives Matter, DOESN’T GIVE A FUCK ABOUT BLACK LIVES…excuse me, that’s not completely true, she cares about her own black life. The funny thing is, SHE IS A SLAVE and she’s too stupid to even see it. That’s what Marxism does to you.
If you support these 8 Weak White Identities and Marxist, Racist organizations like Black Lives Matter, it’s obvious to me that you voted for the currently installed pedophile, traitor to the United States “president”, Beijing Biden and his communist vp Commyla Token Harris, you should be disgusted with yourself and all your pussy like-minded friends…you keep sleeping and we’ll keep fighting for you.

This is an image of Barnor Hesse, the thug who created the propaganda, hate mongering, racist, divisor, bullshit The 8 Weak White Identities. He looks totally stoned in this photo…oh no, was that racist of me to say that…if you think it is, you’re an idiot!
There was another person with a similar last name, Rudolf Hess, the Deputy Führer to Adolf Hitler in WWll.
Even though Hess was a Nazi and he ran the Auschwitz concentration camp, he still flew to the UK to try and make peace, where he was rightfully arrested and tried for his war crimes.
[a data listing, not part of this page]
<<<
**Computed reaction thermochemistry (gas phase, 298.15 K, ±0.7 kcal/mol)**

reaction	type	heat of reaction (kcal/mol)
NCc1nsnc1F + ClCl ⇌ NC(Cl)c1nsnc1F + Cl	chlorination of a saturated carbon	-31.8
CP(C)c1cnon1 + O[N+](=O)[O-] ⇌ CP(C)c1nonc1[N+](=O)[O-] + O	nitration of the aromatic ring with nitric acid	-19.7
CP(C)c1cnon1 + ClCl ⇌ CP(C)c1nonc1Cl + Cl	chlorination of the aromatic ring	-25.5
CP(C)c1cnon1 + ClCl ⇌ CP(CCl)c1cnon1 + Cl	chlorination of a saturated carbon	-25.7
N#CC1CCCC(C(N)=O)N1 + O ⇌ NC(=O)C1CCCC(C(N)=O)N1	addition of water to the C≡N bond	-19.9
N#CC1CCCC(C(N)=O)N1 + C ⇌ C#N + CC1CCCC(C(N)=O)N1	exchange of groups with methane	5.4
N#CC1CCCC(C(N)=O)N1 + O ⇌ N + N#CC1CCCC(C(=O)O)N1	hydrolysis of the C(=O)-N bond	1.4
N#CC1CCCC(C(N)=O)N1 + ClCl ⇌ N#CC1NC(C(N)=O)CCC1Cl + Cl	chlorination of a saturated carbon	-29.9
N#CC1CCCC(C(N)=O)N1 + C ⇌ CC1CCCC(C#N)N1 + NC=O	exchange of groups with methane	6.6
N#CC1CCCC(C(N)=O)N1 + ClCl ⇌ N#CC1CCC(Cl)C(C(N)=O)N1 + Cl	chlorination of a saturated carbon	-29.3
>>>
(end of the data)
I’m not saying that Barnor should be tried for anything, but he should STOP peddling his propaganda hate. Barnor, maybe you should transmute that energy into something positive.
I’ve come up with my own 8 White Identities to go along with yours:
8 Weak White Identities
- Being Apologetic For Who You Are
- Letting Someone Else Tell You Who You Are And What To Think
- Being Easily Guilted Into Thinking You Are Something You Are NOT
- Bowing Down To ANYONE For Something YOU DIDN’T DO!
- Listening To Or Reading Propaganda Hate Mongering And Believing It
- White Guilt
- Letting Knuckleheads Like Barnor Hesse Shape Who You AREN’T
- White Guilt
I know white guilt is on there twice, that’s because it’s pushed by hate mongers like Barnor Hesse, Black Lives Matter and ANTIFA a lot.
Speaking of ANTIFA and Black Lives Matter, it reminds me of a post on Instagram made by Seth Rogen where he posted a big Black Lives Matter image and said in typical pussy Hollywood “I Take Responsibility” fashion: “If this is a remotely controversial statement to you, feel free to unfollow me.”
I don’t even know how I came across Seth Rogen’s post because I don’t follow the clown, but I made several comments on it. One was about ANTIFA, I put ANTI Free America as what it stands for and as typical, some millennial replied “You do know it stands for Anti Fascism right?” or something like that. I responded with “You’re an idiot”.
Speaking Of Idiots
If you go here and watch both videos, one of Watters’ World where he goes to Elizabethtown College in Pennsylvania to talk to students who are wearing white puzzle pieces to acknowledge their “white privilege”, the girl he speaks with makes it obvious of how foolish it is.
The second video is of Ami Horowitz who goes to the Berkley College campus in Northern California where he asks students if voter ID laws suppress the black vote. Of course, the brainwashed students say yes. He then goes to Harlem and asks black people the same question. Both his video and that of Watters’ World are both TRULY mind numbing just like Barnor Hesse’s The 8 White Identities…he is one of the reasons kids are graduating college with a LOWER IQ than when they started!!!
Pasted in at this point: a data listing
+++
A distorted molecule: calculated positions (Å) and forces (kcal/mol/Å, ±0.2); atoms in the order of the SMILES, hydrogens last

# C/C(=C\C(N)=O)c1ccc(N)cc1

Energy above the relaxed shape: 27.6 kcal/mol

atom x y z Fx Fy Fz
C1 -1.331 -0.878 -1.935 0.3 0.3 0.7
C2 -0.379 -0.903 -0.773 -0.1 0.2 -0.5
C3 0.306 -1.997 -0.384 -0.4 1.1 -0.3
C4 0.220 -3.355 -0.969 2.3 7.2 8.3
N5 0.979 -4.275 -0.302 59.1 30.2 104.4
O6 -0.429 -3.675 -1.951 1.0 -3.7 -0.6
C7 -0.186 0.371 -0.046 0.1 -1.2 -0.2
C8 0.114 0.405 1.319 0.1 0.4 0.2
C9 0.313 1.601 1.989 0.0 0.2 0.3
C10 0.220 2.819 1.311 0.0 -0.4 -0.3
N11 0.362 4.025 1.994 -0.2 0.5 -0.4
C12 -0.097 2.799 -0.049 0.0 0.6 0.2
C13 -0.303 1.597 -0.708 -0.1 0.4 0.3
H14 -0.863 -0.380 -2.786 0.1 0.0 -0.3
H15 -1.598 -1.880 -2.244 -0.2 -0.3 -0.2
H16 -2.220 -0.306 -1.673 -0.1 -0.2 -0.1
H17 1.008 -1.890 0.433 -0.4 0.1 -0.5
H18 0.928 -5.230 -0.604 2.2 -3.6 4.2
H19 1.587 -3.990 0.813 -63.9 -31.1 -115.3
H20 0.164 -0.519 1.878 0.0 -0.3 0.1
H21 0.523 1.597 3.051 -0.1 0.0 -0.3
H22 0.629 4.804 1.416 -0.1 -0.3 0.2
H23 0.926 3.971 2.825 0.2 0.0 0.3
H24 -0.187 3.733 -0.590 0.1 -0.3 0.2
H25 -0.545 1.618 -1.760 -0.1 -0.1 -0.5

Bond to hydrogen, length, relaxed length, force on H away from its neighbour:
C1–H14 1.091 1.091 0.3
C1–H15 1.082 1.082 0.4
C1–H16 1.089 1.089 0.0
C3–H17 1.082 1.082 -0.6
N5–H18 1.003 1.003 2.1
N5–H19 1.302 1.001 -135.4
C8–H20 1.081 1.081 0.3
C9–H21 1.083 1.083 -0.3
N11–H22 1.006 1.006 -0.4
N11–H23 1.006 1.006 0.4
C12–H24 1.083 1.083 -0.4
C13–H25 1.080 1.080 0.5
+++
(end of the data)
Go here for the Watters’ World and Ami Horowitz’ videos.
That kid’s response on the Seth Rogen post shows you the level of thinking ALL these people that believe people like Barnor Hesse have. It’s a very low, self-doubting type of thought. They do not think outside the box out of fear. They have no critical thinking skills and they most definitely need someone to tell them what to think (#2 from my list above)! He’s found his audience, he should monetize it now before his 15 minutes are up.
8 Weak Black Identities
- Being Apologetic For Who You Are
- Letting Someone Else Tell You Who You Are And What To Think
- Being Easily Guilted Into Thinking You Are Something You Are NOT
- Bowing Down To ANYONE For Something YOU DIDN’T DO!
- Listening To Or Reading Propaganda Hate Mongering And Believing It
- Black Guilt
- Letting Knuckleheads Like Barnor Hesse Shape Who You AREN’T
- Black Guilt

Isn’t life difficult enough right now with all that’s going at the moment without cowards like Barnor Hesse throwing fuel on the fire like those who took advantage of the criminal death of the criminal George Floyd. George Floyd and Barnor Hesse ARE NOT people ANYONE should look up to.
They stoke the fires of hate. After George Floyd was murdered I wrote this post Strong Black Lives Matter in which I wrote about 3 year old Mekhi James being MURDERED over Father’s Day weekend. But you heard nothing about it because he was murdered by black thugs and that doesn’t help the Marxist, Racist agenda of people like Barnor Hesse that want to keep racial tension alive. This is what people in all schools at all levels are being taught in the United States. They are being dumbed-down and taught to be “passive racists”(watch Ami Horowitz and Watters’ World videos). The current presidential installation just gave a perfect example of what college kids are being taught:
It’s very disheartening when educated people are called Coon or Uncle Tom just because they’re educated and happen to be black and they don’t look up to career criminals like George Floyd or hate mongers like the black puppet of the leftist agenda, Barnor Hesse.
Peace, Love & Blessings To All Of Us!!